Abandoned and left to die!
Dublin People 22 Feb 2019
FINGLAS based Dogs Trust received an alarming 317 calls and 53 emails from members of the public trying to relinquish their dogs after Christmas.
Staff at the canine charity also recently had to rescue a litter of three puppies that were callously dumped in a box with their mum and left for dead.
The eight-week-old puppies, Tayana, Tefi and Timoti and their mum, Tati, had been left out by the side of a road in Tyrellstown in freezing temperatures.
Tati also has a deformity in both her front legs causing them to buckle outwards, which can be very painful, especially in later life.
Her malformation is also suspected to be genetic, in which case it is very possible that her pups could also develop the chronic condition.
All three puppies and Tati will be looking for homes over the next few weeks.
“It’s so incredibly heart-breaking to see these beautiful creatures being discarded in this way with little thought for their safety or well-being,” said Karla Dunne, Head of Operations at Dogs Trust.
“We’re just grateful that they were found and brought to us so that we can care for them here until they find loving homes.
# Relaxed crystal structure (calculated, ±0.7 kcal/mol per atom)

### K3GeSe3
Space group C2/m (No. 12), 28 atoms in the conventional cell
Cell: a = 8.981 Å, b = 12.744 Å, c = 8.356 Å, β = 116.62 °
K ×4 at 0.2500 0.7500 0.0000
K ×4 at 0.2112 0.0000 0.6813
K ×4 at 0.5000 0.8379 0.5000
Ge ×4 at 0.1161 0.0000 0.1514
Se ×4 at 0.3711 0.0000 0.1329
Se ×8 at 0.5986 0.6511 0.3034
Volume 213.7 Å³ per formula unit, formation energy -187 kcal/mol


Polymorphs of SrIrH4O2F6 (computed, from a machine-learned potential, ±2 kcal/mol)

a) P2_1/c, 171.1 Å³ per formula unit, energy above the lowest 101.9 kcal/mol
   Sr: 5 F at 2.41–2.66 Å, 3 O at 2.49–3.02 Å, 1 H at 2.82 Å
   H: 0 to 1 O at 0.96 Å, 0 to 1 H at 0.74 Å, 0 to 1 Sr at 2.82 Å
   Ir: 6 F at 1.89–1.96 Å
   O: 0 to 2 H at 0.96 Å, 1 to 2 Sr at 2.49–3.02 Å, 0 to 1 O at 1.21 Å
   F: 1 Ir at 1.89–1.96 Å, 0 to 1 Sr at 2.41–2.66 Å

b) P2_1/c, 160.8 Å³ per formula unit, energy above the lowest 0.0 kcal/mol
   Sr: 5 F at 2.44–2.50 Å, 3 O at 2.61–2.68 Å
   H: 1 O at 0.97 Å
   Ir: 6 F at 1.91–1.96 Å
   O: 2 H at 0.97 Å, 1 to 2 Sr at 2.61–2.68 Å
   F: 1 Ir at 1.91–1.96 Å, 0 to 1 Sr at 2.44–2.50 Å

Polymorphs of SrIrN2 (±0.6 kcal/mol)

A) P2_1/c, 61.0 Å³ per formula unit, energy above the lowest 0.0 kcal/mol; a = 6.065 Å, b = 8.156 Å, c = 5.208 Å, β = 108.7 °
   Sr (0.329, 0.903, 0.658): 7 N at 2.56–3.16 Å
   Ir (0.116, 0.355, 0.539): 4 N at 1.88–2.06 Å
   N (0.218, 0.903, 0.103): 2 Ir at 1.96–2.06 Å, 4 Sr at 2.58–3.07 Å
   N (0.281, 0.314, 0.935): 2 Ir at 1.88–2.01 Å, 3 Sr at 2.56–3.16 Å
B) P4/nmm, 58.8 Å³ per formula unit, energy above the lowest 15.1 kcal/mol; a = 3.887 Å, c = 7.783 Å; origin choice 2
   Sr (0.750, 0.750, 0.163): 9 N at 2.49–3.26 Å
   Ir (0.750, 0.750, 0.593): 5 N at 1.95–2.07 Å
   N (0.750, 0.250, 0.500): 4 Ir at 2.07 Å, 4 Sr at 3.26 Å
   N (0.750, 0.750, 0.843): 1 Ir at 1.95 Å, 5 Sr at 2.49–2.75 Å
“Thankfully all four of them are now thriving here and mum Tati can get the veterinary treatment she needs, but sadly many other puppies are not as fortunate and this could have been a completely different story had they not been found so quickly.”
Dogs Trust say they get a large volume of people looking to surrender their dog after Christmas, and sadly this year was no different. The most common reason given was that they didn’t have time to look after them anymore.
Dogs Trust Executive Director, Suzie Carley, said it was extremely worrying to see a large number of dogs and puppies still being surrendered or abandoned after Christmas.
“We have just marked the 40th anniversary of the phrase ‘a dog is for life, not just for Christmas’ and sadly this message is still as relevant today as when it was first coined by Dogs Trust all those years ago,” she continued.
“Unfortunately Tati and her three pups are just some of the many dogs that are cruelly discarded after the Christmas period.”
We would urge people who are thinking of taking on a new dog not to do so coming up to Christmas. A dog is a big commitment so if you are still thinking of getting a dog we would ask the public to do careful research on where you are sourcing your dog from.
“Research the breed of dog to suit your lifestyle and try to anticipate any major lifestyle changes such as an upcoming move, a new baby and consider how a dog may impact this before bringing one into your home.”
Dogs Trust operates at full capacity and offers as many places as possible to dogs from Irish pounds, as they are the ones most at risk of destruction.
The charity is not in a position to take surrendered dogs from members of the public. However, sadly in the majority of the cases so far this year, the welfare of the dogs found abandoned or surrendered was of such concern, that the dogs were admitted for immediate veterinary attention.
This has impacted the number of dogs the charity can rescue from local authority pounds.